AAC members do projects related to the domain of their choosing every year, giving them a huge boost in the current market's cut-throat competition. Our members gain experience in various exception handling and will have real-world project experience from their first year itself. AAC members have an extensive record of participating and winning in various hackathons. These students are widely considered to be the cream of GRIET. We also conduct various hackathons and events across the year in the college.
- The members of this club are accepted by a filtration of 2 rounds in their first year.
- The first round concentrates on their mental ability, mathematical prowess, and English proficiency. A person's ability to think, ability to apply concepts in the real world, and ability to coherently frame their train of thought is a valued asset in any branch of the profession.
- The second round tests the students' ability to be quick on their feet. We give a task on preparing a documentation about various relevant topics. Preparation of the document will give us insights into the student's ability to learn on their own and grasp concepts without explanation.
- In the interview, we test a student's speaking skills by asking questions on the spot, forcing them to articulate their thoughts. We also ask verbal aptitude questions and simple mathematical questions.
- Interested candidate can make a pull request for a specific repository.
- The candidate is advised to follow the valid format for pull request, which includes, but is not limited to:
- Before choosing to propose changes to this project, it is advisable to go through the readme.md file of the project to get the philosphy and the motive that went behind this project. The pull request should align with the philosphy and the motive of the original poster of this project.
- To add your changes, make sure that the programming language in which you are proposing the changes should be same as the programming language that has been used in the project. The versions of the programming language and the libraries(if any) used should also match with the original code.
- Write a documentation on the changes that you are proposing. The documentation should include the problems you have noticed in the code(if any), the changes you would like to propose, the reason for these changes, and sample test cases. Remember that the topics in the documentation is strictly not limited to the topics aforementioned, but are just an inclusion.
- Submit a pull request via Git etiquette
- If the pull request format is not following the valid format, the pull request access will be denied. If the pull request format is valid, it will be reviewed.
- If there are any changes that are to be done to the pull request, you will be reverted back. If there are no changes to be done, your pull request will be approved.
- Your changes will undergo validation(sample test cases and security). If the results are saisfactory, your change will be merged. If not, you will be reverted back.
Developed and Maintained by Advanced Academic Center Core committee

Write out the line below that has "-3.35 -3.11".

+++
Computed positions (Å) and forces (eV/Å, ±0.009), a distorted molecule. Atoms in the order of the SMILES, hydrogens last

COC(=O)[C@H](CB(O)O)N=O:

Energy above the relaxed shape: 4.62 eV

19
positions, forces
C 0.50 2.32 -2.37 2.90 6.49 6.25
O 1.03 1.69 -1.01 0.38 2.20 -3.32
C 0.19 0.91 -0.54 -7.14 -4.73 0.50
O -1.02 0.59 -1.02 5.74 2.36 1.30
C 0.60 0.20 0.75 2.34 2.89 1.62
C 0.55 -1.32 0.73 2.95 1.63 1.21
B -0.74 -2.05 0.91 -5.47 0.58 -3.90
O -2.05 -1.55 0.09 3.69 -2.32 3.29
O -0.75 -3.24 1.50 -4.28 -1.31 0.11
N -0.36 0.74 1.79 3.48 0.80 5.45
O 0.32 1.00 3.03 -3.14 -1.43 -6.38
H 1.46 3.00 -2.50 -2.15 -1.11 -0.18
H -0.36 3.03 -2.01 1.35 -2.07 -1.47
H 0.53 1.62 -3.06 -1.00 -3.35 -3.11
H 1.71 0.63 1.11 -2.78 -1.35 -1.07
H 1.15 -1.55 1.64 -0.10 -0.27 -0.37
H 1.20 -1.63 -0.10 -0.43 -0.32 -0.07
H -1.77 -0.72 -0.31 -0.06 0.26 -0.16
H -1.77 -3.58 1.42 3.70 1.04 0.31

* * *

## Bond dissociation enthalpy by substituent, computed (isolated molecules, 298.15 K, machine-learned potential, ±2 kJ/mol)

substituent: molecule, product, bond dissociation enthalpy (kJ/mol)
- ethynyl: C#CC(C)CCNC(C)=O, C#C[CH]CCNC(C)=O + [CH3], 329
- methylthio: CSC(C)CCNC(C)=O, CS[CH]CCNC(C)=O + [CH3], 343
- cyano: CC(=O)NCCC(C)C#N, CC(=O)NCC[CH]C#N + [CH3], 344
- isopropyl: CC(=O)NCCC(C)C(C)C, CC(=O)NCC[CH]C(C)C + [CH3], 364
- aminomethyl: CC(=O)NCCC(C)CN, CC(=O)NCC[CH]CN + [CH3], 368
- benzyl: CC(=O)NCCC(C)Cc1ccccc1, CC(=O)NCC[CH]Cc1ccccc1 + [CH3], 370
- methylsulfonyl: CC(=O)NCCC(C)S(C)(=O)=O, CC(=O)NCC[CH]S(C)(=O)=O + [CH3], 374
- trifluoromethyl: CC(=O)NCCC(C)C(F)(F)F, CC(=O)NCC[CH]C(F)(F)F + [CH3], 379
+++

H 0.53 1.62 -3.06 -1.00 -3.35 -3.11